“Race” is a word that gets a lot of traction in Guyana – and not just nowadays. It was invented hundreds of years ago by Europeans to enslave folks in Africa, who were minding their business, and haul them into the Americas to work for free. The “white” race was deemed “superior” to the other races – black, brown, red and yellow – with the black race placed at the bottom of the totem pole. Since then, in Guyana, rather than fighting the white man for imposing such an iniquitous system on us, some of the oppressed became “whiter than white”. And then tried to oppress the others!
This happened after the abolition of slavery – the most unequal and morally reprehensible social system invented in the history of mankind. Even though the Christian religion had been used to “justify” the white enslavement – claiming Africans were the “cursed children of Ham” – Africans became fervent adherents of that religion!! Indians who were brought in to replace them in the cane fields, and held on to their Hindu and Muslim religions, were ridiculed for doing “slave work” and practising “pagan religions”!! They also adopted European cultural practices like “suit and tie”; or, for women, the voluminous “cage crinolines” – all to presumably deal with the rigours of the tropical winters!! They aspired to be as close as possible to the whites – with the “Coloured” – products of white raping African slave women – getting closest.
Action, fortunately or unfortunately, but inevitably – produces a reaction. And in the case of Guyana, the Indian immigrants reacted to the scorn of the African and Coloured Guyanese with prejudices of their own. And this has defined relations between the groups into the present. But in the meantime, the African and Coloured Guyanese had been rewarded for accepting the white/European order and became the gatekeepers for “moving up” in society. Like being teachers, civil servants, doctors, lawyers, and even clerks in a country where the whites were few in number and only dreamt of returning “home”!
Unlike the US – which is used by some as a model of present Guyanese race relations – in Guyana, Independence was granted by the Brits to an African-Guyanese-controlled Government. It swiftly moved to institutionalise its rule over the rest of society – especially the majority Indian-Guyanese section! African-Guyanese culture became “Guyanese culture”, the economy was nationalised, and the African-Guyanese elite controlled it plus the Police, Army and Civil Service, which were already African-dominated.
For all intents and purposes, Guyana was as African as Tanzania – which Ujaama Socialism co-op model it adopted. It didn’t need to follow Idi Amin and expel the “Indians”.
They left “voluntarily” in droves! Race still rules!
…from an “elder’s” eye
There’s a letter in the press from Burnham’s PM and general strong-man factotum, Hamilton Green, on race relations. He defines himself as “Elder” Green nowadays. If the title is about his age, shouldn’t that be “Old Man Green”? He wants the Ali Administration to do “things that can heal and not peel when it comes to the two major ethnic groups in Guyana, Afro and Indo-Guyanese.”
They say that with age comes wisdom, but it looks like Green proves the exception. Before giving advice to Ali, wouldn’t dissociating himself from the actions of Mingo et al, which he supported after March 2nd, be “healing”? One “healing thing” he wants from Ali is that “retired sugar workers and the public servants must share equally in this bounty of oil money, to avoid the appearance of discrimination.”
(simulation data from elsewhere)
~~~
# Relaxed crystal structures (computed, ±3 kJ/mol per atom)

Na2VF5
Space group P2_1/c (No. 14), 32 atoms in the conventional cell
Cell: a = 7.400 Å, b = 5.268 Å, c = 10.900 Å, β = 108.12 °
Na ×4; neighbours 7 F at 2.23–2.62 Å
Na ×4; neighbours 7 F at 2.23–2.76 Å
V ×2; neighbours 6 F at 1.90–2.00 Å
V ×2; neighbours 6 F at 1.89–2.00 Å
F ×4; neighbours 1 V at 1.90 Å, 3 Na at 2.24–2.76 Å
F ×4; neighbours 1 V at 1.90 Å, 3 Na at 2.26–2.48 Å
F ×4; neighbours 2 V at 2.00 Å, 2 Na at 2.38–2.44 Å
F ×4; neighbours 1 V at 1.92 Å, 3 Na at 2.23–2.62 Å
F ×4; neighbours 1 V at 1.89 Å, 3 Na at 2.23–2.59 Å
Volume 101.0 Å³ per formula unit, formation energy -2427 kJ/mol

---

RbInBr3
Space group Fm-3m (No. 225), 40 atoms in the conventional cell
Cell: a = 11.334 Å
Rb ×8; neighbours 12 Br at 4.01 Å
In ×4; neighbours 6 Br at 3.01 Å
In ×4; neighbours 6 Br at 2.65 Å
Br ×24; neighbours 2 In at 2.65–3.01 Å, 4 Rb at 4.01 Å
Volume 182.0 Å³ per formula unit, formation energy -639 kJ/mol
Same arrangement of atoms: RbInH3, CsTlBr3, RbInI3, RbTlI3

* * *

# Relaxed crystal structures (±5 kJ/mol per atom)

MnCuAl2
Space group P4/mmm (No. 123), 4 atoms in the conventional cell
Cell: a = 2.808 Å, c = 6.702 Å
Mn ×1 at 0.0000 0.0000 0.5000; neighbours 8 Al at 2.61 Å, 4 Mn at 2.81 Å, 2 Cu at 3.35 Å
Al ×2 at 0.5000 0.5000 0.7528; neighbours 4 Cu at 2.59 Å, 4 Mn at 2.61 Å, 4 Al at 2.81 Å
Cu ×1 at 0.0000 0.0000 0.0000; neighbours 8 Al at 2.59 Å, 4 Cu at 2.81 Å, 2 Mn at 3.35 Å
Volume 52.8 Å³ per formula unit, formation energy −92 kJ/mol

Eu2Si2O7
Space group Pnma (No. 62), 44 atoms in the conventional cell
Cell: a = 13.873 Å, b = 8.305 Å, c = 5.048 Å
Eu ×8 at 0.8745 0.5077 0.3372; neighbours 7 O at 2.27–2.54 Å
Si ×4 at 0.4616 0.2500 0.6241; neighbours 4 O at 1.61–1.67 Å
Si ×4 at 0.6793 0.2500 0.3750; neighbours 4 O at 1.60–1.66 Å
O ×4 at 0.4011 0.2500 0.3516; neighbours 1 Si at 1.61 Å, 2 Eu at 2.37 Å
O ×8 at 0.4537 0.4157 0.7893; neighbours 1 Si at 1.61 Å, 2 Eu at 2.31–2.48 Å
O ×4 at 0.5796 0.2500 0.5573; neighbours 2 Si at 1.66 Å, 2 Eu at 2.54 Å
O ×8 at 0.7692 0.5886 0.9813; neighbours 1 Si at 1.61 Å, 2 Eu at 2.27–2.41 Å
O ×4 at 0.8459 0.7500 0.5651; neighbours 1 Si at 1.60 Å, 2 Eu at 2.35 Å
Volume 145.4 Å³ per formula unit, formation energy −3616 kJ/mol

CdAl2Te4
Space group I-4 (No. 82), 14 atoms in the conventional cell
Cell: a = 6.137 Å, c = 11.690 Å
Al ×2 at 0.0000 0.5000 0.7500; neighbours 4 Te at 2.62 Å
Al ×2 at 0.0000 0.0000 0.5000; neighbours 4 Te at 2.61 Å
Cd ×2 at 0.5000 0.5000 0.5000; neighbours 4 Te at 2.81 Å
Te ×8 at 0.2753 0.7474 0.8616; neighbours 2 Al at 2.61 Å, 1 Cd at 2.81 Å
Volume 220.2 Å³ per formula unit, formation energy −398 kJ/mol

K3BS3O12
Space group Ibca (No. 73), 152 atoms in the conventional cell
Cell: a = 6.973 Å, b = 14.184 Å, c = 22.344 Å
K ×16 at 0.1411 0.1156 0.6794; neighbours 10 O at 2.73–3.53 Å
K ×8 at 0.7500 0.5569 0.5000; neighbours 10 O at 2.68–3.53 Å
B ×8 at 0.5000 0.7500 0.4167; neighbours 4 O at 1.43–1.49 Å
S ×16 at 0.1481 0.1206 0.8426; neighbours 4 O at 1.45–1.59 Å
S ×8 at 0.7500 0.8137 0.5000; neighbours 4 O at 1.43–1.52 Å
O ×16 at 0.5153 0.8363 0.3836; neighbours 1 B at 1.43 Å, 1 S at 1.59 Å, 2 K at 2.86–3.53 Å
O ×16 at 0.0404 0.0764 0.7949; neighbours 1 S at 1.45 Å, 3 K at 2.73–2.90 Å
O ×16 at 0.0968 0.1319 0.5252; neighbours 1 S at 1.43 Å, 3 K at 2.70–3.47 Å
O ×16 at 0.6754 0.7429 0.4544; neighbours 1 B at 1.49 Å, 1 S at 1.52 Å, 1 K at 2.88 Å
O ×16 at 0.2485 0.0529 0.8799; neighbours 1 S at 1.45 Å, 3 K at 2.68–3.17 Å
~~~
“Retired” sugar workers? Is that what the “elder” calls the 7000 workers unilaterally FIRED by the PNC?
And they’re equivalent to Public Servants, who were INCREASED by 7000?
…on those knocking Granger?
[calculated results, not part of this page]
Relaxed crystal structure (computed, ±0.05 eV/atom)

Y3In5
Space group Cmcm (No. 63), 32 atoms in the conventional cell
Cell: a = 9.769 Å, b = 7.964 Å, c = 10.241 Å
Y ×4 at 0.5000 0.6221 0.7500; neighbours 9 In at 3.06–3.38 Å, 8 Y at 3.98–4.43 Å
Y ×8 at 0.7960 0.5000 0.0000; neighbours 10 In at 3.15–3.45 Å, 7 Y at 3.98–4.43 Å
In ×4 at 0.5000 0.0070 0.7500; neighbours 5 Y at 3.06–3.25 Å, 6 In at 3.09–3.26 Å
In ×8 at 0.5000 0.3078 0.5460; neighbours 4 In at 2.98–3.20 Å, 6 Y at 3.08–3.31 Å
In ×8 at 0.2835 0.2905 0.7500; neighbours 4 In at 2.98–3.26 Å, 6 Y at 3.08–3.45 Å
Volume 199.2 Å³ per formula unit, formation energy -0.609 eV/atom
(end of the data)
In this season of goodwill, let’s wish former President Granger the best as he spends his Christmas in Cuba – for a medical check-up.
They won’t have him to kick around at this Saturday’s Congress.